Trustees Set to Approve Contract with Interstate Parking Company
Rick Langenberg
The days of free parking in Green Mountain Falls for hikers and for extended stays are screeching to a halt.
+++
## Bond dissociation enthalpies, computed (isolated molecules, 298.15 K, some bonds left out, machine-learned potential, ±2 kJ/mol)

### COC1SC1N(C)C

bond: radicals formed; bond dissociation enthalpy (kJ/mol)
C-H: [CH2]OC1SC1N(C)C + [H] (hydrogen atom); 409.4
C-H: COC1S[C]1N(C)C + [H] (hydrogen atom); 401.4
C-H: [CH2]N(C)C1SC1OC + [H] (hydrogen atom); 393.5
C-N: COC1[CH]S1 + C[N]C; 346.4
C-N: C[N]C1SC1OC + [CH3] (methyl radical); 337.2

### COc1ccc(C(NOC(C)=O)C(=O)O)cc1

C-H: COc1c[c]c(C(NOC(C)=O)C(=O)O)cc1 + [H] (hydrogen atom); 470.4
C-H: COc1[c]cc(C(NOC(C)=O)C(=O)O)cc1 + [H] (hydrogen atom); 467.4
O-H: COc1ccc(C(NOC(C)=O)C([O])=O)cc1 + [H] (hydrogen atom); 458.2
C-O: COc1ccc(C([C]=O)NOC(C)=O)cc1 + [OH] (hydroxyl radical); 451.8
C-O: C[O] (methoxy radical) + CC(=O)ONC(C(=O)O)c1cc[c]cc1; 423.7
C-H: [CH2]C(=O)ONC(C(=O)O)c1ccc(OC)cc1 + [H] (hydrogen atom); 410.0
C-H: [CH2]Oc1ccc(C(NOC(C)=O)C(=O)O)cc1 + [H] (hydrogen atom); 404.4
C-C: COc1ccc(C(NO[C]=O)C(=O)O)cc1 + [CH3] (methyl radical); 397.1
C-C: COc1cc[c]cc1 + CC(=O)ON[CH]C(=O)O; 375.9
N-H: COc1ccc(C([N]OC(C)=O)C(=O)O)cc1 + [H] (hydrogen atom); 375.2
C-H: COc1ccc([C](NOC(C)=O)C(=O)O)cc1 + [H] (hydrogen atom); 332.3
C-C: COc1ccc([CH]NOC(C)=O)cc1 + O=[C]O; 315.5
C-O: COc1ccc(C(N[O])C(=O)O)cc1 + C[C]=O (acetyl radical); 289.4
C-O: [CH3] (methyl radical) + CC(=O)ONC(C(=O)O)c1ccc([O])cc1; 272.4
N-O: COc1ccc(C([NH])C(=O)O)cc1 + CC([O])=O; 234.3
C-N: COc1ccc([CH]C(=O)O)cc1 + CC(=O)O[NH]; 233.1

### CC(=O)N1CCOC(C)C1

C-H: [CH2]C1CN(C(C)=O)CCO1 + [H] (hydrogen atom); 431.1
C-H: [CH2]C(=O)N1CCOC(C)C1 + [H] (hydrogen atom); 414.8
C-H: CC(=O)N1C[CH]OC(C)C1 + [H] (hydrogen atom); 405.9
C-H: C[C]1CN(C(C)=O)CCO1 + [H] (hydrogen atom); 401.6
C-H: CC(=O)N1[CH]C(C)OCC1 + [H] (hydrogen atom); 389.9
C-H: CC(=O)N1[CH]COC(C)C1 + [H] (hydrogen atom); 389.4
C-N: C[C]=O (acetyl radical) + CC1C[N]CCO1; 379.2
C-C: CC(=O)N1C[CH]OCC1 + [CH3] (methyl radical); 378.4
C-C: [CH3] (methyl radical) + CC1CN([C]=O)CCO1; 361.2

### CS(=O)(=O)C1COC(C2CC2)C1

C-H: CS(=O)(=O)C1COC(C2[CH]C2)C1 + [H] (hydrogen atom); 456.9
C-H: CS(=O)(=O)C1COC([C]2CC2)C1 + [H] (hydrogen atom); 449.1
C-H: [CH2]S(=O)(=O)C1COC(C2CC2)C1 + [H] (hydrogen atom); 436.0
C-H: CS(=O)(=O)[C]1COC(C2CC2)C1 + [H] (hydrogen atom); 410.6
C-H: CS(=O)(=O)C1[CH]C(C2CC2)OC1 + [H] (hydrogen atom); 410.4
C-C: CS(=O)(=O)C1C[CH]OC1 + [CH]1CC1; 399.6
C-H: CS(=O)(=O)C1CO[C](C2CC2)C1 + [H] (hydrogen atom); 385.1
C-H: CS(=O)(=O)C1[CH]OC(C2CC2)C1 + [H] (hydrogen atom); 383.3
C-S: [CH3] (methyl radical) + O=[S](=O)C1COC(C2CC2)C1; 300.0
C-S: C[S](=O)=O + [CH]1COC(C2CC2)C1; 295.9


**Computed tautomers (isolated molecules, 298.15 K, machine-learned potential, ±0.5 kcal/mol)**

tautomer A: tautomer B; ΔH (A to B) (kcal/mol); ΔG (A to B) (kcal/mol); B at equilibrium (%)
C#CC1CCCC(=[N+]([O-])O)C1: C#CC1CCCC([N+](=O)[O-])C1; -12.1; -11.7; >99
C=CC1CCCC(=C(O)OC)C1: C=CC1CCCC(C(=O)OC)C1; -27.8; -27.3; >99
+++
And possibly, the view of Green Mountain Falls as a quaint, small village in the mountains could be ending, as the town will soon operate in a big-city resort climate, so bring your wallet and smart phone when you come downtown.
If a series of agreements are finalized tonight (May 4) between the town and the Interstate Parking Company of Colorado LLC, GMF will become the first community in the Ute Pass region that charges visitors by using a limited, paid-parking system. In fact, the new paid-parking plan, with the forthcoming arrival of kiosks, state-of-the art equipment and special online technology and parking ambassadors, could get underway within two weeks, if town leaders give the okay.
The concept, which should not impact residents and short-term restaurant and shop patrons, has sparked much controversy and a wide variety of opinions. Paid-parking proponents say it will help manage the crowd explosion, associated with many more hikers the town experienced last year following the pandemic. Critics, including key business operators, contend that the system will drastically change the character of Green Mountain Falls, and signal a strong anti-visitor, hiker and tourist message.
One fact remains certain: Tuesday’s meeting could ignite many verbal sparks, as opinions are quite passionate about this issue.
On the evening of May 4, the Green Mountain Falls Board of Trustees will grapple with one of their most extensive agendas in months. Altogether, the trustees are scheduled to approve a detailed contract with a major nation-wide parking contractor, Interstate Parking, okay new parking-related code enforcement rules, swear in a new police officer (as part of the enforcement plan) and set the stage for the new program to get underway in two weeks.
Contrary to previous opinions by residents, town leaders won’t be considering a variety of parking proposals. The negotiations have already occurred between the staff and the recommended contractor. Interstate handles the parking systems for Idaho Springs, Breckenridge, Keystone, Evergreen and many resort communities throughout Colorado and the country. According to information in the forthcoming presentation, the company sports 225 locations, manages 35,000 parking stalls, has five Colorado offices and 300 employees.
According to Mayor Jane Newberry, the town formed a committee to review the proposals, which included the town marshal and head manager. She said GMF did receive many bids from companies interested in pursuing the paid-parking system, now being labeled as managed parking.
However, the May 4th agenda packet makes no mention of the list of other contenders for the deal . Based on a staff memo by Town Manager Angie Sprang, GMF has already concluded negotiations and now wants the board’s approval to “roll out” the parking program. The town manager noted that the preferred company will be investing close to $200,000 in infrastructure to make it work.
Unrelated to the piece above, calculated results:
/*
**Conformers, calculated (isolated molecules, atoms numbered as in the SMILES, hydrogens last, ±0.4 kJ/mol)**

**CS[C@H]1C[N@]1OC(C)=O**

conformer: shape | energy above the lowest (kJ/mol)
- 1: C1-S2-C3-C4 -147°; C4-N5-O6-C7 -151°; N5-O6-C7-C8 -176° | 0.0
- 2: C1-S2-C3-C4 -147°; C4-N5-O6-C7 -152°; N5-O6-C7-C8 -174° | 0.1
- 3: C1-S2-C3-C4 -26°; C4-N5-O6-C7 84°; N5-O6-C7-C8 177° | 11.5
- 4: C1-S2-C3-C4 -149°; C4-N5-O6-C7 152°; N5-O6-C7-C8 -2° | 11.7

18
CS[C@H]1C[N@]1OC(C)=O conformer 1, 0.0 kJ/mol
C -2.32 -1.55 -0.49
S -1.01 -2.58 0.19
C 0.12 -1.32 0.67
C 1.57 -1.59 0.59
N 0.94 -0.72 -0.42
O 1.29 0.63 -0.04
C 0.35 1.53 -0.43
C 0.82 2.92 -0.11
O -0.70 1.23 -0.93
H -3.08 -2.23 -0.87
H -2.76 -0.93 0.29
H -1.93 -0.94 -1.29
H -0.21 -0.61 1.41
H 2.21 -1.09 1.31
H 1.92 -2.53 0.20
H 0.24 3.63 -0.70
H 0.65 3.11 0.95
H 1.88 3.03 -0.32

18
CS[C@H]1C[N@]1OC(C)=O conformer 2, 0.1 kJ/mol
C -0.14 -2.83 -0.32
S -0.36 -2.00 -1.91
C 0.11 -0.36 -1.45
C -0.56 0.78 -2.10
N -0.92 0.43 -0.72
O -0.25 1.41 0.11
C 0.03 0.92 1.34
C 0.59 2.01 2.22
O -0.12 -0.22 1.67
H -0.51 -3.84 -0.46
H -0.72 -2.31 0.44
H 0.91 -2.85 -0.04
H 1.12 -0.21 -1.09
H 0.01 1.69 -2.22
H -1.34 0.60 -2.82
H 0.64 2.96 1.69
H -0.06 2.11 3.09
H 1.57 1.71 2.56

18
CS[C@H]1C[N@]1OC(C)=O conformer 3, 11.5 kJ/mol
C -1.04 -2.09 2.39
S -0.52 -2.83 0.83
C -0.49 -1.40 -0.22
C -1.27 -0.16 -0.04
N 0.17 -0.18 0.27
O 0.92 0.37 -0.84
C 0.99 1.72 -0.77
C 1.84 2.24 -1.90
O 0.41 2.39 0.04
H -0.91 -2.87 3.14
H -0.40 -1.25 2.63
H -2.08 -1.80 2.36
H -0.25 -1.67 -1.24
H -1.56 0.38 -0.94
H -1.89 0.00 0.83
H 2.32 3.16 -1.58
H 2.58 1.51 -2.21
H 1.19 2.46 -2.75

18
CS[C@H]1C[N@]1OC(C)=O conformer 4, 11.7 kJ/mol
C 2.40 -0.52 -1.27
S 2.44 0.85 -0.11
C 1.16 0.32 0.98
C 0.34 1.32 1.69
N -0.23 0.58 0.55
O -1.04 -0.48 1.09
C -2.08 -0.85 0.28
C -2.26 -0.10 -1.01
O -2.78 -1.75 0.66
H 3.15 -0.33 -2.03
H 1.42 -0.59 -1.74
H 2.63 -1.46 -0.77
H 1.30 -0.64 1.47
H 0.48 2.37 1.50
H -0.05 1.04 2.66
H -3.13 -0.51 -1.51
H -2.38 0.96 -0.81
H -1.37 -0.20 -1.63

**CS[C@H]1C[N@@]1OC(C)=O**

- 1: C1-S2-C3-C4 -170°; C4-N5-O6-C7 150°; N5-O6-C7-C8 179° | 0.0
- 2: C1-S2-C3-C4 -170°; C4-N5-O6-C7 150°; N5-O6-C7-C8 176° | 0.6
- 3: C1-S2-C3-C4 51°; C4-N5-O6-C7 147°; N5-O6-C7-C8 178° | 16.6
- 4: C1-S2-C3-C4 -147°; C4-N5-O6-C7 -174°; N5-O6-C7-C8 1° | 17.4

18
CS[C@H]1C[N@@]1OC(C)=O conformer 1, 0.0 kJ/mol
C -0.78 1.75 1.61
S -1.58 0.33 0.83
C -0.44 -0.93 1.31
C -0.57 -2.27 0.71
N 0.63 -1.47 0.40
O 0.46 -1.00 -0.94
C 1.05 0.20 -1.14
C 0.86 0.63 -2.57
O 1.62 0.83 -0.29
H 0.21 1.90 1.20
H -0.73 1.61 2.69
H -1.41 2.61 1.40
H -0.07 -0.85 2.32
H -0.38 -3.16 1.29
H -1.27 -2.38 -0.11
H -0.15 1.03 -2.67
H 0.96 -0.22 -3.24
H 1.58 1.40 -2.81

18
CS[C@H]1C[N@@]1OC(C)=O conformer 2, 0.6 kJ/mol
C 1.17 -2.11 0.75
S 0.79 -0.55 1.58
C -0.95 -0.49 1.29
C -1.69 0.75 1.61
N -1.59 0.33 0.20
O -0.64 1.21 -0.41
C 0.03 0.62 -1.43
C 0.94 1.61 -2.10
O -0.09 -0.54 -1.74
H 0.91 -2.04 -0.30
H 0.64 -2.93 1.23
H 2.24 -2.26 0.87
H -1.46 -1.44 1.39
H -1.09 1.61 1.87
H -2.68 0.71 2.02
H 0.99 2.54 -1.55
H 1.93 1.17 -2.18
H 0.56 1.79 -3.10

18
CS[C@H]1C[N@@]1OC(C)=O conformer 3, 16.6 kJ/mol
C -0.12 -2.25 1.60
S 0.81 -0.76 1.18
C 1.01 -0.99 -0.57
C -0.14 -1.30 -1.45
N 0.50 0.01 -1.56
O -0.39 0.96 -0.94
C 0.30 1.97 -0.35
C -0.68 2.95 0.24
O 1.49 2.03 -0.28
H -1.08 -2.28 1.10
H -0.28 -2.20 2.68
H 0.45 -3.14 1.37
H 1.99 -1.33 -0.88
H -1.12 -1.29 -0.99
H -0.02 -1.93 -2.31
H -1.14 2.50 1.11
H -0.14 3.85 0.53
H -1.46 3.19 -0.48

18
CS[C@H]1C[N@@]1OC(C)=O conformer 4, 17.4 kJ/mol
*/
The piece goes on here.
“Like all our municipal operations, our goal is to create a win/win partnership between GMF and Interstate for years to come given the extent of up-front investment and staff’s long-term belief in the benefits managed parking will bring to our wonderful community,” said Sprang, in her memo.
A Huge Change for GMF
The new parking venture, though, is one of the more ambitious steps the town has ever taken. To date, it has received a lukewarm response by local business operators and even certain long-time residents. Some have even called it a business killer. “We are a town with dirt trails and a few restaurants,” said Ben Stephens, the owner of The Pantry, restaurant, in a previous interview. “This is ridiculous.”
But Newberry and current leaders say the town can’t operate in a status-quo manner, contending it must manage its crowd and parking situation better. “The cat is out of the bag,” said the mayor, regarding GMFs emergence as a major hiking destination. This summer, the town will also enhance its tourist offerings even more with the new James Turrell Skyspace installation.
Altogether, about 250 parking spots downtown would come into play. The parking facilities will be managed 9 a.m. to 5 p.m. with the first two hours of parking free. The maximum charge for a full-day of parking is listed at $34, according to the proposal.
'''
**Computed proton affinity by substituent (gas phase, 298.15 K, ±1.9 kJ/mol)**

{"substituent": "trifluoromethoxy", "molecule": "C#CCPCOC(F)(F)F", "product": "C#CC[PH2+]COC(F)(F)F", "proton_affinity_kj_per_mol": 844.7}
{"substituent": "chloro", "molecule": "C#CCPCCl", "product": "C#CC[PH2+]CCl", "proton_affinity_kj_per_mol": 859.8}
{"substituent": "difluoromethyl", "molecule": "C#CCPCC(F)F", "product": "C#CC[PH2+]CC(F)F", "proton_affinity_kj_per_mol": 876.3}
{"substituent": "H", "molecule": "C#CCPC", "product": "C#CC[PH2+]C", "proton_affinity_kj_per_mol": 894.2}
{"substituent": "methylthio", "molecule": "C#CCPCSC", "product": "C#CC[PH2+]CSC", "proton_affinity_kj_per_mol": 894.2}
{"substituent": "isopropenyl", "molecule": "C#CCPCC(=C)C", "product": "C#CC[PH2+]CC(=C)C", "proton_affinity_kj_per_mol": 903.0}
{"substituent": "hydroxymethyl", "molecule": "C#CCPCCO", "product": "C#CC[PH2+]CCO", "proton_affinity_kj_per_mol": 914.1}
{"substituent": "benzyl", "molecule": "C#CCPCCc1ccccc1", "product": "C#CC[PH2+]CCc1ccccc1", "proton_affinity_kj_per_mol": 922.1}
'''
The company prides itself in top-notch technology, with no use of any meters, and such perks as Tap N Explore, permitting people to use their smart phones for fees or info on parking rates and even trails. It wants to manage the parking in a low-key manner. In addition, the parking spots won’t be marked.
Still, many unanswered questions persist about free parking for residents, and how that will work in an easy-to-understand manner. Plus, the initial talks discussed a weekend-only implementation. That restriction isn’t mentioned in the current proposal.
The net revenue from the projected parking revenue, estimated at between $100,000 and $400,000 a year, will be shared 50/50 by the town and the contractor. The pilot contract will last for two years